Source: China News Agency

Reporter: Ouyang Kaiyu

When the British Prime Minister Stano ruling in the full moon, the primary task he faced was "ensuring that everyone on the street can be safe."

Stammer hosted an emergency meeting of "Cobra" at Tangning Street on August 5.The topic focuses on anti -immigrant protests and riots across the United Kingdom, and relevant agencies have discussed countermeasures to deal with violence and riots.

The COBRA Emergency Planning Committee is the abbreviation of the "Cabinet Office in the Course's Office". It is composed of members of the British cabinet and the head of the military and police. It is responsible for handling special major events related to national security.In the past few years, the British government held a "Cobra" meeting during the period of the crown disease and after the severe flood in England.

Stana said that the emergency meeting and the participating parties have agreed to take a number of actions, including the establishment of a "Standing Police Force" composed of professional staff to cope with the largest scale that has occurred in the UK over the United Kingdom in this 13 years.riot.

The last large -scale protest broke out in the UK in 2011. At that time, a black man in London was shot shot by a policeman and thousands of people came to the streets to protest.At that time, Stammer served as chief prosecutor of the Royal Procuratorate.

Faced with the continuous violence, 61 -year -old Stammer's identity is already the head of the British government.The Labor Party led by his leader won a victory in the British election last month, and the conservative party's 14 -year ruling announcement ended.

On July 5th, after the British election, Stammer met with King Charles III in Buckingham Palace and was appointed by the king to become the new British Prime Minister and was responsible for forming a pavilion.Stammore appeared for the first time in Tangning Street, vowing to lead the United Kingdom to complete the mission of national rejuvenation.

Over the past month, the new British government has carried out a series of intensive operations at the level of internal affairs and diplomacy. It has announced the reform plan to promote economic growth, abolition the "Luron Da Plan", and regain the "pro -Europe" route for diplomacy.All show changes.

From the perspective of polls, Starmore's support rate is still rising after the Conservative Party moved out of 10 Tangning Street.In mid -July, the British investigation agency announced that about 40%of voters have a good opinion of the new leader and 6 percentage points higher than the last week of the campaign.Observer believes that these data show that Stammer is in the "honeymoon period" in administration, and the British expect his government to make things better.

However, while actively changing, there is also a kind of concern to shrouded the Labor Party's ruling layer.Considering that today's public services are "shrinking", prisoners are overcrowded, and the British National Medical Service System (NHS) has a heavy burden and insufficient manpower.It is necessary to consider how to reverse the situation before the public emotions deteriorate again.

When the new leadership of the British government governed the "full moon", a murder ignited the protesters' emotions.On July 29, a knife attack occurred in Nangang, northwest of England.According to Reuters, false information that quickly spread on social media said that the knife attacker was an radical Muslim immigrant, and hundreds of anti -immigrant protesters were involved in urban riots.

(a table of results from elsewhere)
<<<
# Calculated isomers of C4H7NO2S (gas phase, 298.15 K, machine-learned potential, ±0.8 kJ/mol)

{"isomer": "COC(=O)/C=N/CS", "relative_enthalpy_kj_per_mol": 0.0}
{"isomer": "COC(=O)/C=N\\CS", "relative_enthalpy_kj_per_mol": 4.3}

* * *

Bond dissociation enthalpies, calculated (isolated molecules, 298.15 K, some bonds left out, ±0.5 kcal/mol):

CP(C)CNC(=O)CN:

bond: radicals formed | bond dissociation enthalpy (kcal/mol)
- C-P: C[P]C + [CH2]NC(=O)CN | 65.9
- C-P: methyl radical, [CH3] + C[P]CNC(=O)CN | 75.2
- C-C: CP(C)CN[C]=O + [CH2]N | 82.8
- C-N: [CH2]C(=O)NCP(C)C + amino radical, [NH2] | 84.8
- C-H: CP(C)CNC(=O)[CH]N + hydrogen atom, [H] | 88.2
- C-H: CP(C)[CH]NC(=O)CN + hydrogen atom, [H] | 90.1
- C-N: [CH2]P(C)C + [NH]C(=O)CN | 92.1
- C-N: CP(C)C[NH] + NC[C]=O | 96.3
- C-H: [CH2]P(C)CNC(=O)CN + hydrogen atom, [H] | 97.1
- N-H: CP(C)CNC(=O)C[NH] + hydrogen atom, [H] | 99.6
- N-H: CP(C)C[N]C(=O)CN + hydrogen atom, [H] | 104.5

CS(=O)(=O)C(N)C(=O)NCBr:

- C-S: C[S](=O)=O + N[CH]C(=O)NCBr | 60.3
- C-Br: [CH2]NC(=O)C(N)S(C)(=O)=O + bromine atom, [Br] | 65.0
- C-S: methyl radical, [CH3] + NC(C(=O)NCBr)[S](=O)=O | 73.2
- C-H: CS(=O)(=O)[C](N)C(=O)NCBr + hydrogen atom, [H] | 81.3
- C-C: CS(=O)(=O)[CH]N + O=[C]NCBr | 81.7
- C-N: CS(=O)(=O)[CH]C(=O)NCBr + amino radical, [NH2] | 88.9
- C-H: CS(=O)(=O)C(N)C(=O)N[CH]Br + hydrogen atom, [H] | 97.3
- C-N: CS(=O)(=O)C(N)C([NH])=O + [CH2]Br | 99.9
- C-N: CS(=O)(=O)C(N)[C]=O + [NH]CBr | 103.2
- N-H: CS(=O)(=O)C([NH])C(=O)NCBr + hydrogen atom, [H] | 104.7
- C-H: [CH2]S(=O)(=O)C(N)C(=O)NCBr + hydrogen atom, [H] | 105.6
- N-H: CS(=O)(=O)C(N)C(=O)[N]CBr + hydrogen atom, [H] | 114.4

CS(=O)(=O)C(N)C(=O)NCC#N:

- C-S: C[S](=O)=O + N#CCNC(=O)[CH]N | 59.9
- C-C: CS(=O)(=O)[CH]N + N#CCN[C]=O | 81.4
- C-H: CS(=O)(=O)[C](N)C(=O)NCC#N + hydrogen atom, [H] | 81.4
- C-H: CS(=O)(=O)C(N)C(=O)N[CH]C#N + hydrogen atom, [H] | 86.4
- C-N: CS(=O)(=O)C(N)C([NH])=O + [CH2]C#N | 88.9
- C-N: CS(=O)(=O)[CH]C(=O)NCC#N + amino radical, [NH2] | 89.0
- C-N: CS(=O)(=O)C(N)[C]=O + N#CC[NH] | 103.0
- N-H: CS(=O)(=O)C([NH])C(=O)NCC#N + hydrogen atom, [H] | 104.3
- C-H: [CH2]S(=O)(=O)C(N)C(=O)NCC#N + hydrogen atom, [H] | 105.4
- C-C: [CH2]NC(=O)C(N)S(C)(=O)=O + [C]#N | 110.4
- N-H: CS(=O)(=O)C(N)C(=O)[N]CC#N + hydrogen atom, [H] | 112.2

CS(=O)(=O)C(N)C(=O)NCC(=O)O:

- C-S: C[S](=O)=O + N[CH]C(=O)NCC(=O)O | 61.4
- C-S: methyl radical, [CH3] + NC(C(=O)NCC(=O)O)[S](=O)=O | 73.1
- C-C: CS(=O)(=O)[CH]N + O=[C]NCC(=O)O | 81.6
- C-H: CS(=O)(=O)[C](N)C(=O)NCC(=O)O + hydrogen atom, [H] | 82.2
- C-C: [CH2]NC(=O)C(N)S(C)(=O)=O + O=[C]O | 87.4
- C-H: CS(=O)(=O)C(N)C(=O)N[CH]C(=O)O + hydrogen atom, [H] | 88.8
- C-N: CS(=O)(=O)[CH]C(=O)NCC(=O)O + amino radical, [NH2] | 90.9
- C-N: CS(=O)(=O)C(N)C([NH])=O + [CH2]C(=O)O | 96.7
- C-N: CS(=O)(=O)C(N)[C]=O + [NH]CC(=O)O | 104.4
- C-H: [CH2]S(=O)(=O)C(N)C(=O)NCC(=O)O + hydrogen atom, [H] | 105.5
- N-H: CS(=O)(=O)C([NH])C(=O)NCC(=O)O + hydrogen atom, [H] | 106.5
- C-O: CS(=O)(=O)C(N)C(=O)NC[C]=O + hydroxyl radical, [OH] | 110.3
- O-H: CS(=O)(=O)C(N)C(=O)NCC([O])=O + hydrogen atom, [H] | 111.6
- N-H: CS(=O)(=O)C(N)C(=O)[N]CC(=O)O + hydrogen atom, [H] | 114.6

CS(=O)(=O)C(N)C(=O)NCC=O:

- C-S: C[S](=O)=O + N[CH]C(=O)NCC=O | 60.8
- C-S: methyl radical, [CH3] + NC(C(=O)NCC=O)[S](=O)=O | 72.5
- C-C: [CH2]NC(=O)C(N)S(C)(=O)=O + formyl radical, [CH]=O | 78.3
- C-C: CS(=O)(=O)[CH]N + O=[C]NCC=O | 81.0
- C-H: CS(=O)(=O)[C](N)C(=O)NCC=O + hydrogen atom, [H] | 82.1
>>>

Although the British police have stated that the 17 -year -old suspect Axel Ruda Kubana was born in the UK, the protests of the anti -immigrant demonstrators continued and evolved into smashing, arson and robbery.Last weekend, the largest riots in the 13 years of many cities in the UK have erupted in 13 years. Herk, Liverpool, Briste, Manchester, Stock and Bellste in the Peltort River, and Bellste have suffered different sizes., Assets were damaged.

[simulation data, not part of this article]
Isomers of C60 with a closed shell (machine-learned potential, ±0.17 eV), calculated

cage,pairs of pentagons that share an edge,roundness (shortest over longest axis),energy above the lowest C60 cage with a closed shell (eV)
C60 no. 1803,3,0.99,2.48
C60 no. 1714,5,0.86,4.51
C60 no. 1752,5,0.81,4.84
C60 no. 1289,6,0.76,5.48
C60 no. 1793,6,0.86,5.67
C60 no. 1649,6,0.81,6.04
C60 no. 1168,7,0.74,6.28
C60 no. 1125,7,0.66,6.71
C60 no. 1255,7,0.68,7.07
C60 no. 899,7,0.69,7.13
C60 no. 631,8,0.71,7.35
C60 no. 1250,7,0.67,7.44
C60 no. 1073,8,0.75,7.52
C60 no. 273,9,0.72,7.81
C60 no. 658,8,0.67,7.98
C60 no. 396,9,0.64,8.24
C60 no. 1448,8,0.71,8.46
C60 no. 468,9,0.65,8.59
C60 no. 681,9,0.75,8.62
C60 no. 420,9,0.66,8.68
C60 no. 1492,9,0.74,8.72
C60 no. 483,9,0.62,8.76
C60 no. 217,9,0.65,8.82
C60 no. 1230,9,0.69,8.85
C60 no. 518,9,0.63,9.21
C60 no. 335,9,0.61,9.67
C60 no. 505,11,0.64,10.50
C60 no. 436,11,0.63,10.67
C60 no. 95,11,0.56,10.82
C60 no. 1198,10,0.55,12.72

For recent violence, the new British government has always showed a tough attitude.Stammer condemned the relevant violence and said that the protesters "used" social sorrow and emotion to create riots.The government he led urgently launched the "National Violence Riorm Prevention Plan", bringing together police forces from all over the country to stop demonstrations.

The British Internal Affairs Minister Ivit Curpper warned that after the extremely right -wing thugs in all parts of the country burned the hotel, attacked the police, and brought confusion to the British streets, the victim would face "liquidation".At present, more than 420 people have been arrested. As the official search and video is found to find out the identity of all personnel involved, more people will be arrested next.

According to British media reports, the government's tough response to violence was supported by the public.However, residents of cities and towns in various places have also felt that the public security conditions have deteriorated significantly in the near future, and the witnesses of many riots are still "lingering."

Analysts pointed out that the reason behind the riots is complicated, which not only reflects the problem in a single field.In addition to the imminent riots, the official will not be able to eliminate the dissatisfaction of British society if the official cannot surrender the issues such as economic, national medical service systems and immigrants.

Next comes numbers from a calculation. The text continues afterwards.
/*
Calculated reaction energies (isolated molecules, 298.15 K, ±2 to 5 kJ/mol)

reaction	type	heat of reaction (kJ/mol)	ΔG (kJ/mol)
CCc1ccncc1C(=O)CCl + hydrogen chloride, Cl = CCc1ccncc1C(C)=O + chlorine, ClCl	reverse of the chlorination of a saturated carbon	101.4	98.9
CCc1ccnc(Cl)c1C(C)=O + hydrogen chloride, Cl = CCc1ccncc1C(C)=O + chlorine, ClCl	reverse of the chlorination of the aromatic ring	117.7	118.2
CC(=O)c1cnccc1C(C)Cl + hydrogen chloride, Cl = CCc1ccncc1C(C)=O + chlorine, ClCl	reverse of the chlorination of a saturated carbon	123.1	120.1
ethane, CC + CCc1ccncc1C=O = CCc1ccncc1C(C)=O + methane, C	reverse of the exchange of groups with methane	-32.6	-28.6
CCc1ccncc1C(C)(O)OC = CCc1ccncc1C(C)=O + methanol, CO	reverse of the addition of methanol to the carbonyl group	26.2	-29.9
CCc1ccncc1C(C)O = CCc1ccncc1C(C)=O + hydrogen, [H][H]	reverse of the hydrogenation of the C=O bond	53.6	17.9
CCc1ccncc1C(C)=NO + water, O = CCc1ccncc1C(C)=O + hydroxylamine, NO	reverse of the oxime formation	44.4	39.3
CCc1cc([N+](=O)[O-])ncc1C(C)=O + water, O = CCc1ccncc1C(C)=O + nitric acid, O[N+](=O)[O-]	reverse of the nitration of the aromatic ring with nitric acid	117.1	112.0
CC(C)c1ccc2ccc(C(C)(O)C#N)nc2c1 = CC(=O)c1ccc2ccc(C(C)C)cc2n1 + hydrogen cyanide, C#N	reverse of the addition of hydrogen cyanide to the carbonyl group	44.8	-5.2
CC(C)c1ccc2ccc(C(=O)CCl)nc2c1 + hydrogen chloride, Cl = CC(=O)c1ccc2ccc(C(C)C)cc2n1 + chlorine, ClCl	reverse of the chlorination of a saturated carbon	102.6	99.7
CC(=O)c1cc(Cl)c2ccc(C(C)C)cc2n1 + hydrogen chloride, Cl = CC(=O)c1ccc2ccc(C(C)C)cc2n1 + chlorine, ClCl	reverse of the chlorination of the aromatic ring	122.4	120.2
CC(=O)c1ccc2ccc(C(C)(C)Cl)cc2n1 + hydrogen chloride, Cl = CC(=O)c1ccc2ccc(C(C)C)cc2n1 + chlorine, ClCl	reverse of the chlorination of a saturated carbon	130.4	124.8
CC(C)c1ccc2ccc(C(C)(O)O)nc2c1 = CC(=O)c1ccc2ccc(C(C)C)cc2n1 + water, O	reverse of the hydration of the carbonyl group	19.7	-30.7
CC(=O)c1ccc2ccc(C(C)C)c([N+](=O)[O-])c2n1 + water, O = CC(=O)c1ccc2ccc(C(C)C)cc2n1 + nitric acid, O[N+](=O)[O-]	reverse of the nitration of the aromatic ring with nitric acid	105.4	100.2
CC(=NO)c1ccc2ccc(C(C)C)cc2n1 + water, O = CC(=O)c1ccc2ccc(C(C)C)cc2n1 + hydroxylamine, NO	reverse of the oxime formation	47.5	40.6
CN=C(C)c1ccc2ccc(C(C)C)cc2n1 + water, O = CC(=O)c1ccc2ccc(C(C)C)cc2n1 + methylamine, CN	reverse of the imine formation with methylamine	6.2	1.5
ClC1Cc2nonc21 + hydrogen chloride, Cl = C1Cc2nonc21 + chlorine, ClCl	reverse of the chlorination of a saturated carbon	107.8	108.0
CC(Br)CC1CCC1 + isobutane, CC(C)C = CC(C)(C)C(Br)CC1CCC1 + methane, C	reverse of the exchange of groups with methane	-13.6	-4.4
CC(C)(C)C(Cl)CC1CCC1 + hydrogen bromide, Br = CC(C)(C)C(Br)CC1CCC1 + hydrogen chloride, Cl	reverse of the exchange of bromine for chlorine	-7.6	-6.8
CC(C)(C)C(Br)CC1CC(Cl)C1 + hydrogen chloride, Cl = CC(C)(C)C(Br)CC1CCC1 + chlorine, ClCl	reverse of the chlorination of a saturated carbon	135.3	132.2
CCC(C)CC(Br)C(C)(C)C = CC(C)(C)C(Br)CC1CCC1 + hydrogen, [H][H]	reverse of the opening of the four-membered ring with hydrogen	143.3	112.3
CC(C)(C)C=CC1CCC1 + hydrogen bromide, Br = CC(C)(C)C(Br)CC1CCC1	reverse of the loss of hydrogen bromide	-68.9	-21.8
CC(C)(C)C(Cl)(Br)CC1CCC1 + hydrogen chloride, Cl = CC(C)(C)C(Br)CC1CCC1 + chlorine, ClCl	reverse of the chlorination of a saturated carbon	107.5	103.0
*/

As Patrick Dimmond, a policy consultant in Tangning Street, pointed out that after the years of crisis under the conservative party, the Labor Party led by Stammer only gives long -term trust in the public.